Advance passage from:
Message of the Spider
A Gift of Webs & Divine Wisdom
By Gary Mark Lesley
“Time to get Productive”
24 May, 2012; Burnsville, MN
I had a spider in my ear.
-And I didn’t even know it.
I had realized, however, that it was time to get moving; literally.
Entering the attached garage, I switched the last of the interior lights off on my 5000’ stucco rambler. After 21 years, the distinctive teal-shuttered house now stood dark and empty, matching the four-in-the-morning sky. The exterior architectural lighting accentuated the façade of a now-vacated vessel.
With a load-out reminiscent of my first collegiate journey to Mankato State some 40 years prior, the CTS sedan was dutifully packed and stacked. I’d carved out a small space in the back for Keeli; my Aussie Dingo. I was not traveling alone. A picture of Jesus and my Talking ELMO sat atop duffle bags on the front seat. We were embarking on this southern trek to North Carolina as a team.
Leaving behind a rented 10 x 10 storage space with the majority of my library, clothes and collectibles, I shipped four boxes via UPS to my 1000' rented townhome. I was starting life again at a refreshingly simplified level. My personal property and belongings had been gifted to family, sold-off, Goodwilled, garage-saled, e-Bayed, Craigs-listed, or taken to the dump. For over a year, I had been executing what I referred to as ‘Strategic De-construction’; physically, psychologically and spiritually.
Backing out of the garage, I hit the homelink button and guided the CTS with my supporting trinity down the long concrete drive. Onto Burnsville Parkway one final time, with no contentious traffic, I verbally spoke the words "Door is down" as a part of my standard departing checklist, referring to the visual confirmation of the closed garage door . A carry-over pilot thing, for sure. I had prepared myself for that moment knowing it would be hard.
Actually, it wasn't.
Numerous late-night sessions with the backyard fire pit proved to be therapeutic. Ceremoniously transforming meaningful letters, photographs and old mementos into heat, flame, light and ashes were an effective emotional release. I re-discovered what I needed most in my heart.
My home was coming with me. My True Home...
I had accepted a promising-albeit-risky position with a
start-up bio-tech in Charlotte. I would be directing the commercialization of
biomimetic spider silk; the Holy Grail of innovative fiber technology and
an undeniable game-changer.
With it, I would lead the mission to make the world a better place. I had felt the proverbial wisp of a gossamer thread across my face. I had to see just where it would lead me.
Right into Charlotte's Web...
Among the small number of books and notepads I was bringing, the collection of my musings entitled "Gossamer Trails" was to prove prophetic. I had envisioned a place that was more metaphor than reality; framed in physical attributes and filled with spiritual components. A path of sorts I felt myself trekking along. A place made less of personality and more of spirit. More inside than out.
-- simulation data --
/*
## Crystal structures (computed, ±0.05 eV per atom)

Ce2Ir3Si5
Space group Ibam (No. 72), 40 atoms in the conventional cell
Cell: a = 9.966 Å, b = 11.530 Å, c = 5.872 Å
Ce ×8; neighbours 10 Si at 2.97–3.26 Å, 7 Ir at 3.08–3.43 Å, 4 Ce at 4.05–4.20 Å
Si ×4; neighbours 4 Ir at 2.45 Å, 4 Ce at 3.12 Å
Si ×8; neighbours 3 Ir at 2.41–2.62 Å, 2 Si at 2.54 Å, 4 Ce at 3.18–3.26 Å
Si ×8; neighbours 3 Ir at 2.36–2.45 Å, 2 Si at 2.54 Å, 4 Ce at 2.97–3.17 Å
Ir ×4; neighbours 6 Si at 2.45–2.62 Å, 2 Ir at 2.94 Å, 4 Ce at 3.41 Å
Ir ×8; neighbours 5 Si at 2.36–2.45 Å, 5 Ce at 3.08–3.43 Å
Volume 168.7 Å³ per formula unit, formation energy -10.02 eV per formula unit

---

CeIr2Si2
Space group P4/nmm (No. 129), 10 atoms in the conventional cell
Cell: a = 4.148 Å, c = 9.817 Å
Ce ×2; neighbours 9 Ir at 3.15–3.64 Å, 9 Si at 3.17–3.78 Å, 4 Ce at 4.15 Å
Si ×2; neighbours 5 Ir at 2.40–2.43 Å, 5 Ce at 3.18–3.78 Å
Si ×2; neighbours 4 Ir at 2.42 Å, 4 Ce at 3.17 Å
Ir ×2; neighbours 5 Si at 2.40–2.42 Å, 5 Ce at 3.15–3.64 Å
Ir ×2; neighbours 4 Si at 2.43 Å, 4 Ir at 2.93 Å, 4 Ce at 3.26 Å
Volume 84.5 Å³ per formula unit, formation energy -5.33 eV per formula unit

---

CeIr3Si2
Space group Imma (No. 74), 24 atoms in the conventional cell
Cell: a = 7.174 Å, b = 9.711 Å, c = 5.584 Å
Ce ×4; neighbours 6 Si at 3.15–3.35 Å, 12 Ir at 3.15–3.51 Å, 2 Ce at 3.60 Å
Si ×8; neighbours 6 Ir at 2.42–2.45 Å, 3 Ce at 3.15–3.35 Å
Ir ×8; neighbours 4 Si at 2.42 Å, 5 Ir at 2.81–3.15 Å, 4 Ce at 3.15–3.51 Å
Ir ×4; neighbours 4 Si at 2.45 Å, 4 Ir at 2.81 Å, 4 Ce at 3.19–3.45 Å
Volume 97.3 Å³ per formula unit, formation energy -5.74 eV per formula unit

---

CeIrSi3
Space group I4mm (No. 107), 10 atoms in the conventional cell
Cell: a = 4.234 Å, c = 9.762 Å
Ce ×2; neighbours 12 Si at 3.11–3.34 Å, 5 Ir at 3.36 Å, 4 Ce at 4.23 Å
Si ×2; neighbours 1 Ir at 2.35 Å, 4 Si at 2.58 Å, 4 Ce at 3.11 Å
Si ×4; neighbours 2 Ir at 2.37 Å, 2 Si at 2.58 Å, 4 Ce at 3.13–3.34 Å
Ir ×2; neighbours 5 Si at 2.35–2.37 Å, 5 Ce at 3.36 Å
Volume 87.5 Å³ per formula unit, formation energy -4.33 eV per formula unit

---

CeIrSi
Space group P2_13 (No. 198), 12 atoms in the conventional cell
Cell: a = 6.298 Å
Ce ×4; neighbours 7 Ir at 3.06–3.75 Å, 7 Si at 3.16–3.64 Å, 6 Ce at 3.86 Å
Si ×4; neighbours 3 Ir at 2.31 Å, 7 Ce at 3.16–3.64 Å
Ir ×4; neighbours 3 Si at 2.31 Å, 7 Ce at 3.06–3.75 Å
Volume 62.5 Å³ per formula unit, formation energy -2.90 eV per formula unit

---

CeIr2Si
Space group I4_1/amd (No. 141), 32 atoms in the conventional cell
Cell: a = 4.064 Å, c = 35.360 Å
Ce ×8; neighbours 10 Ir at 3.04–3.33 Å, 5 Si at 3.18–3.91 Å, 6 Ce at 4.06–4.11 Å
Si ×8; neighbours 5 Ir at 2.36–2.40 Å, 5 Ce at 3.18–3.91 Å
Ir ×4; neighbours 4 Si at 2.40 Å, 4 Ir at 2.87 Å, 4 Ce at 3.33 Å
Ir ×4; neighbours 4 Si at 2.40 Å, 4 Ir at 2.87 Å, 4 Ce at 3.33 Å
Ir ×8; neighbours 1 Si at 2.36 Å, 2 Ir at 2.56 Å, 6 Ce at 3.04–3.27 Å
Volume 73.0 Å³ per formula unit, formation energy -3.93 eV per formula unit

---

CeIr2Sn2
Space group P4/nmm (No. 129), 10 atoms in the conventional cell
Cell: a = 4.418 Å, c = 10.780 Å
Ce ×2; neighbours 9 Ir at 3.37–4.14 Å, 9 Sn at 3.38–4.09 Å, 4 Ce at 4.42 Å
Sn ×2; neighbours 5 Ir at 2.55–2.62 Å, 5 Ce at 3.38–4.09 Å
Sn ×2; neighbours 4 Ir at 2.63 Å, 4 Sn at 3.12 Å, 4 Ce at 3.49 Å
Ir ×2; neighbours 5 Sn at 2.55–2.63 Å, 5 Ce at 3.37–4.14 Å
Ir ×2; neighbours 4 Sn at 2.62 Å, 4 Ir at 3.12 Å, 4 Ce at 3.48 Å
Volume 105.2 Å³ per formula unit, formation energy -3.30 eV per formula unit

---

CeIrSn
*/
Miraculously, my ‘Walden Pond’ was to be discovered 100 yards directly behind my townhome; only a tree line and barely discernable footpath away. There; down along the geologically ancient Catawba Creek, I came across my Gossamer Trail…I discovered a portal to the inner world that had awaited my new homecoming.
With a greater awareness when I ran or walked those woods, I acclimated to copperheads, hellacious fire-ants and black widows. In fact, I captured a beauty of a Latrodectus Mactans that we put to work in the duty of serving our own military and the program to develop improved protective fabrics. She was respectfully enlisted to provide DNA for transgenic spider silk production.
The stint with the start-up endured for about a year. The science, biology and physics of spider silk coupled with the inspiring traits of this class of animal (Arachnids) that produce it strongly resonated within my own DNA.
helped secure a government contract with the Army for the R&D of spider
silk and enhanced ballistic-protective fabrics before parting company. After a
year and a half of some security consulting work, I found myself upon the Gossamer Trail with a broadened outlook;
drawn to the intrinsic connectivity of people, nature and spirituality.
Three years and a week; from the long, dark driveway in Burnsville…
30 May, 2015; Gastonia, NC
Sitting behind the wheel of the 16’ Budget rental truck, the side-view mirror confirmed the CTS, secured on its trailer rig; hitched up and ready for the free ride back. Displaying the same MY SONG Minnesota license plates I had traveled down with, I felt more like a witness to the journey; anxious to once more, be in-state. It was time to return north; to the ‘Land of Sky Blue Waters.’ All’s good, I reminded myself. Again.
I had advanced along the Gossamer Trail. I knew in my heart I had helped guide the future of spider silk onto its own course where it would reduce injuries and save lives. Now, I stood ready for the next challenge the universe had in store for me. A different format and approach had re-energized my desire to pursue a book project; spinning forward and upward - with a message about personal productivity, sustainable prosperity and authentic peace…
And no fear.
A Message of the Spider…
Keeli and I both knew the road-trip drill. She got the front seat with me this time; a promotion well-earned for her patience all the times I dawdled and mused along the trail. “Some Dog” would someday be her web epitaph. Jesus and ELMO got the recliner inside the truck.
And once more, I sensed a small, still voice. Resolute, my hearing was sharper now. My soul was intuitively moving past where my five senses had brought me. I had discovered my ‘eight eyes’. The Portals to Heaven were more apparent. With growing frequency, they appeared everywhere, like personal rainbows or moonbeams.
I was more purposefully becoming 'the sum total of my states of consciousness.’
I had to find my voice… release it and share it. It was the destiny of my choosing.
The spider had dropped from my ear during that last walk along the creek… My inner ear discerned a new and sacred note; ringing with the harmony of my spiritual wind chimes.
Now I could ‘see’ her work among the stars that early morning in Gastonia. Silky threads of gossamer connecting pin-points of light; hushly illuminated by the One who connects all.
The Web of Life had framed a new dawn across the Carolina sky; strung brilliantly by the Divine Wisdom of Nature.
Thirty hours, 1400 miles and six states later, an 1100 day journey would spiral inward.
'''
Mixtures of solids and their lowest-energy products at 0 K (calculated)

PI3 + 3 Li = P + 3 LiI
Formation energies (eV): PI3 -0.24; Li 0.00; P 0.00; LiI -2.82.
ΔE = 1×(0.00) + 3×(-2.82) − 1×(-0.24) − 3×(0.00) = -8.22 ± 0.14 eV

NbBr5 + AsBr3: no products of lower energy found

TcI4 + NbI5: no products of lower energy found

ScCl3 + Ir: no products of lower energy found

MoF6 + PdF4: no products of lower energy found

CdCl2 + Sr = Cd + SrCl2
Formation energies (eV): CdCl2 -4.09; Sr 0.00; Cd 0.00; SrCl2 -8.68.
ΔE = 1×(0.00) + 1×(-8.68) − 1×(-4.09) − 1×(0.00) = -4.59 ± 0.08 eV

* * *

PI3 + HoI3: no products of lower energy found

10 Ce2Se3 + 30 GeSe = 19 Ge + 2 Ce10Se19 + 11 GeSe2
Formation energies (kcal/mol): Ce2Se3 -259.40; GeSe -11.19; Ge 0.00; Ce10Se19 -1352.00; GeSe2 -22.39.
ΔE = 19×(0.00) + 2×(-1352.00) + 11×(-22.39) − 10×(-259.40) − 30×(-11.19) ≈ -21 ± 40 kcal/mol

CoF3 + Sc = Co + ScF3
Formation energies (kcal/mol): CoF3 -188; Sc 0; Co 0; ScF3 -395.
ΔE = 1×(0) + 1×(-395) − 1×(-188) − 1×(0) = -207 ± 2 kcal/mol

RbI + Co: no products of lower energy found

7 SnO2 + 14 Ba = 10 BaO + 2 BaSn3 + Ba2SnO4
Formation energies (kcal/mol): SnO2 -138; Ba 0; BaO -132; BaSn3 -50; Ba2SnO4 -442.
ΔE = 10×(-132) + 2×(-50) + 1×(-442) − 7×(-138) − 14×(0) = -896 ± 16 kcal/mol

ZrTe2 + MoTe2: no products of lower energy found

TlBr + RhBr3: no products of lower energy found

Lu2S3 + Ga2S3: no products of lower energy found
'''
To a new epicenter... We were back.
And I had a book to write.